Music is important…
- June 29th, 2007
I digress… music. It’s important. It tells stories. It makes you happy or sad or somewhere in between. It can speak to the mundane, or to the indescribable. That’s pretty cool.
My little show on Sunday’s is pretty cool – I wish I had a better grasp as to what the ends will be – but as a happenstance occurrence, I won’t complain. Plus – and here’s where it’s relevant – I’m listening to cool music. I’m meeting cool musicians. They inspire me to do something – anything. They’re dealing with the day to day grind, but then add the joy/challenge of producing. Of having a creative expression. I’ve seen/heard the first hand joys – David et al’s joyous use of a Cracker Barrel’s parking lot and rest rooms; definitely not glamorous – but that just speaks to the hard work that great music (and I define that not as, uh, Bach-ian melodies to stand the test of time, but music that doesn’t cause hemorrhages) requires. And again, I find myself surrounded by talented peeps,and it’s just as cool as when the peeps stood on stage naked of their own identities and convinced me that they were soldiers in the Russian Civil War, not ex-Georgetown federal defenders making art.
So, I turn off the tube, removing the impressive story of the B-2 bomber, and turn on XM; Ethel – “New modern rock superstars with 90’s flashbacks. Series.” I listen to my mixed cd in the shower. I look at the Ex-Members ep and think about how Matt really really likes them. I think of the wonderful conversation that David and Shirlé offered to the universal table last night, balancing conversations from others yesterday. They’re compared to Yaz – cool.
I think about how cool it is to listen to REAL college radio – 88.1 is WKNC, North Carolina State University’s student run radio station. Compared to KCRW, not even close – KCRW is a powerhouse, with stunning production values and professionals – you can hear it in the voices and statements of the DJs at WKNC – it’s real. Their last week of school was their last week of broadcasting til they come back in the fall; or in the case of a few, it was their final sing off – touching, personal, cool. Don’t get me wrong, I’d love to have ‘Morning becomes eclectic’ streamed into my head – Nic Harcourt was part of my daily life for too many years, and his tastes and delivery are stunning; I’m thankful to have been turned on to lots of good music from his shows. I’m equally thankful I’m in a town where there’s more raw on air talent – choosing randomly odd music strings that make me smile and laugh, then probably the entire Southland airwaves (people = commercial interest, I guess).
Next comes calculated results. The text continues afterwards.
=====
## Crystal structures (calculated, machine-learned potential, ±0.05 eV/atom)

### DyMn2Si2
Space group I4/mmm (No. 139), 10 atoms in the conventional cell
Cell: a = 3.892 Å, c = 10.403 Å
Dy ×2 at 0.5000 0.5000 0.5000
Mn ×4 at 0.5000 0.0000 0.7500
Si ×4 at 0.0000 0.0000 0.6167
Volume 78.8 Å³ per formula unit, formation energy -0.655 eV/atom

### TiCu2Zn
Space group Fm-3m (No. 225), 16 atoms in the conventional cell
Cell: a = 5.971 Å
Ti ×4 at 0.0000 0.5000 0.0000
Zn ×4 at 0.5000 0.5000 0.0000
Cu ×8 at 0.7500 0.2500 0.2500
Volume 53.2 Å³ per formula unit, formation energy -0.161 eV/atom

### RbB2Se3O10
Space group P2_12_12_1 (No. 19), 64 atoms in the conventional cell
Cell: a = 4.616 Å, b = 11.726 Å, c = 16.026 Å
Rb ×4 at 0.4950 0.2865 0.3547
B ×4 at 0.9212 0.8402 0.3421
B ×4 at 0.9351 0.0347 0.4112
Se ×4 at 0.4330 0.0163 0.5059
Se ×4 at 0.9688 0.0273 0.2344
Se ×4 at 0.4188 0.7323 0.4034
O ×4 at 0.6394 0.0759 0.4259
O ×4 at 0.0891 0.7326 0.3535
O ×4 at 0.9620 0.9130 0.4107
O ×4 at 0.6142 0.8004 0.3269
O ×4 at 0.1198 0.0860 0.4759
O ×4 at 0.0267 0.0895 0.3298
O ×4 at 0.5958 0.0365 0.2317
O ×4 at 0.0109 0.8861 0.2603
O ×4 at 0.4887 0.5940 0.3930
O ×4 at 0.5105 0.0917 0.5885
Volume 216.9 Å³ per formula unit, formation energy -1.503 eV/atom

### Li2MnBO4
Space group Pnma (No. 62), 32 atoms in the conventional cell
Cell: a = 9.962 Å, b = 5.915 Å, c = 4.884 Å
Li ×8 at 0.8165 0.9941 0.2409
Mn ×4 at 0.9460 0.2500 0.8515
B ×4 at 0.5677 0.2500 0.1975
O ×8 at 0.6300 0.0461 0.3303
O ×4 at 0.5881 0.2500 0.9043
O ×4 at 0.9224 0.2500 0.2356
Volume 71.9 Å³ per formula unit, formation energy -2.307 eV/atom

-----

## Mixtures of solids and their lowest-energy products at 0 K (computed, from a machine-learned potential)

GeO2 + Ta2O5: no products of lower energy found

Cr2Te3 + Os: no products of lower energy found

LuBr3 + Al: no products of lower energy found

CuSe + Ca ⟶ Cu + CaSe
Formation energies (eV): CuSe -0.43; Ca 0.00; Cu 0.00; CaSe -4.63.
ΔE = 1×(0.00) + 1×(-4.63) − 1×(-0.43) − 1×(0.00) = -4.20 ± 0.12 eV

MnF2 + NdF3: no products of lower energy found

3 PaBr5 + 5 Y ⟶ 3 Pa + 5 YBr3
Formation energies (eV): PaBr5 -9.281; Y 0.000; Pa 0.000; YBr3 -8.644.
ΔE = 3×(0.000) + 5×(-8.644) − 3×(-9.281) − 5×(0.000) ≈ -15.38 ± 0.5 eV

4 Gd2O3 + 2 WO3 ⟶ Gd2WO6 + Gd6WO12
Formation energies (eV): Gd2O3 -19.061; WO3 -8.819; Gd2WO6 -29.321; Gd6WO12 -67.835.
ΔE = 1×(-29.321) + 1×(-67.835) − 4×(-19.061) − 2×(-8.819) ≈ -3.27 ± 0.5 eV

2 EuCl2 + PtCl2 ⟶ Pt + 2 EuCl3
Formation energies (eV): EuCl2 -8.556; PtCl2 -1.373; Pt 0.000; EuCl3 -9.622.
ΔE = 1×(0.000) + 2×(-9.622) − 2×(-8.556) − 1×(-1.373) ≈ -0.76 ± 0.18 eV

* * *

GeO2 + Rh: no products of lower energy found
EuF2 + Cd: no products of lower energy found
CeO2 + NiO: no products of lower energy found
PdF2 + CuF2: no products of lower energy found
2 ZrO2 + Sm2O3 ⟶ Sm2Zr2O7   -43 ± 18 kJ/mol
DyF3 + Cs: no products of lower energy found
FeF3 + ReF7: no products of lower energy found
LaBr3 + Tl: no products of lower energy found

* * *

## Reactions of solids, 0 K

2 GeO2 + In2O3 -> In2Ge2O7   -5 ± 18 kJ/mol
2 HgO + SO2 -> Hg2SO4   -236 ± 15 kJ/mol
P2O5 + 4 PbO -> Pb4P2O9   -415 ± 20 kJ/mol
3 CsI + MnI2 -> Cs3MnI5   -18 ± 6 kJ/mol
TiO2 + HgO -> HgTiO3   16 ± 8 kJ/mol
Ag2Se + 5 In2Se3 -> 2 AgIn5Se8   -60 ± 80 kJ/mol
K2Te + 2 CdTe -> K2Cd2Te3   -36 ± 20 kJ/mol
SnS2 + Li2S -> Li2SnS3   -26 ± 13 kJ/mol

* * *

2 GeO2 + 3 Rb2O = Rb6Ge2O7
Formation energies (kcal/mol): GeO2 -139; Rb2O -77; Rb6Ge2O7 -675.
=====
-- end --
Boo’s coming back from ‘lando tonight – weeee…. I have to choose between social networking and virus control for sunday – thing we’re leaning towards social networking – just read a story on facebook v. myspace; wonder how the iPhone will impact either network.
I need to get my resume into the hands of people who need my skills. I have to act on the epiphany that I (we?) get paid for our time in a job; if I spend the time to create something of value, and get ONE MILLION PEOPLE to think it’s worth a buck, well then… which is the wiser use of time?
Music is important – but I watch Scrubs and get inspired; I watch the Henry Rollins Show and realize that beyond the commercial presentation by corporations trying to make millions, the people – the human element – is the priceless jewel of the ‘artistic’ community. That, and Billy Bragg rocks.